Thanks! As someone who hates reading metaprogrammed ruby code, I imagine since Lisp gives you even more power, trying to understand what's happening in code is even harder. I know some people enjoy writing this style of code, but I personally do not
From above one can see that the code gets transformed in very low-level Lisp code, with a GO operator (-> a GoTo). It's a low-level loop expressed by loop made from a simple goto operator. One can look at the code and try to figure out what it is doing. One is not guessing what the expanded code looks like, one can generate the expanded code and see what it looks like.
The issue is that many Lisp programmers are .. not great at choosing and naming abstractions. Even when they are, the goals of the program will shift over time, leading to leaky abstractions and macros with names and semantics that no longer exactly match.
In such cases, there's a lot of work required to essentially learn the entire new mini programming language built within Lisp.
(a table of results from elsewhere)
<<<
Relaxed crystal structures (calculated, ±0.7 kcal/mol per atom)

Li6Sr3Ta2O11
Space group Pmma (No. 51), 44 atoms in the conventional cell
Cell: a = 10.529 Å, b = 8.297 Å, c = 5.795 Å
Sr ×2 at 0.2500 0.5000 0.1166; neighbours 8 O at 2.46–2.72 Å
Sr ×4 at 0.5000 0.7627 0.0000; neighbours 8 O at 2.52–2.76 Å
Li ×4 at 0.2500 0.8148 0.2814; neighbours 4 O at 1.80–2.04 Å
Li ×4 at 0.5000 0.8568 0.5000; neighbours 4 O at 1.99–2.06 Å
Li ×4 at 0.2500 0.6458 0.6496; neighbours 5 O at 2.07–2.21 Å
Ta ×2 at 0.2500 0.0000 0.7621; neighbours 5 O at 1.86–1.99 Å
Ta ×2 at 0.5000 0.5000 0.5000; neighbours 6 O at 1.98–2.01 Å
O ×4 at 0.4392 0.0000 0.7522; neighbours 2 Li at 1.99 Å, 1 Ta at 1.99 Å, 2 Sr at 2.52 Å
O ×4 at 0.3932 0.5000 0.7822; neighbours 1 Ta at 1.98 Å, 2 Li at 2.08 Å, 3 Sr at 2.46–2.76 Å
O ×8 at 0.8893 0.6738 0.6316; neighbours 3 Li at 1.94–2.21 Å, 1 Ta at 2.01 Å, 2 Sr at 2.52–2.54 Å
O ×4 at 0.2500 0.8008 0.9303; neighbours 1 Ta at 1.92 Å, 2 Li at 2.04–2.07 Å, 3 Sr at 2.68–2.72 Å
O ×2 at 0.2500 0.0000 0.4417; neighbours 2 Li at 1.80 Å, 1 Ta at 1.86 Å
Volume 253.1 Å³ per formula unit, formation energy -1455 kcal/mol

Li2SrTa2O7
Space group Cmcm (No. 63), 48 atoms in the conventional cell
Cell: a = 18.002 Å, b = 5.572 Å, c = 5.561 Å
Sr ×4 at 0.5000 0.2553 0.2500; neighbours 12 O at 2.53–3.05 Å
Li ×8 at 0.7600 0.0000 0.5000; neighbours 5 O at 2.00–2.25 Å
Ta ×8 at 0.6154 0.2462 0.7500; neighbours 6 O at 1.86–2.09 Å
O ×8 at 0.5952 0.0000 0.0000; neighbours 2 Ta at 1.99 Å, 2 Sr at 2.63 Å
O ×8 at 0.7816 0.2803 0.2500; neighbours 1 Ta at 1.86 Å, 4 Li at 2.00–2.13 Å
O ×8 at 0.8852 0.0000 0.0000; neighbours 2 Ta at 1.98 Å, 1 Li at 2.25 Å, 2 Sr at 2.84 Å
O ×4 at 0.0000 0.7912 0.7500; neighbours 2 Ta at 2.09 Å, 4 Sr at 2.53–3.05 Å
Volume 139.4 Å³ per formula unit, formation energy -852 kcal/mol

Li2SrTa2O7
Space group I4/mmm (No. 139), 24 atoms in the conventional cell
Cell: a = 3.938 Å, c = 18.081 Å
Sr ×2 at 0.5000 0.5000 0.5000; neighbours 12 O at 2.73–2.78 Å
Li ×4 at 0.0000 0.5000 0.2500; neighbours 4 O at 2.05 Å
Ta ×4 at 0.5000 0.5000 0.1153; neighbours 6 O at 1.87–2.08 Å
O ×2 at 0.0000 0.0000 0.5000; neighbours 2 Ta at 2.08 Å, 4 Sr at 2.78 Å
O ×8 at 0.5000 0.0000 0.1044; neighbours 2 Ta at 1.98 Å, 2 Sr at 2.73 Å
O ×4 at 0.0000 0.0000 0.2814; neighbours 1 Ta at 1.87 Å, 4 Li at 2.05 Å
Volume 140.2 Å³ per formula unit, formation energy -851 kcal/mol
Same arrangement of atoms: Li2LaTa2O7, Li2CaTa2O7

LiSr2TeO6
Space group Pm (No. 6), 20 atoms in the conventional cell
Cell: a = 5.500 Å, b = 8.179 Å, c = 5.583 Å, β = 90.45 °
Sr ×2 at 0.9957 0.2325 0.5077; neighbours 11 O at 2.54–3.19 Å
Sr ×2 at 0.5115 0.2366 0.0063; neighbours 11 O at 2.54–2.95 Å
Li ×1 at 0.9933 0.5000 0.9611; neighbours 6 O at 1.93–2.36 Å
Li ×1 at 0.4992 0.0000 0.5071; neighbours 6 O at 1.97–2.19 Å
Te ×1 at 0.0072 0.0000 0.0087; neighbours 6 O at 1.89–1.92 Å
Te ×1 at 0.4884 0.5000 0.5179; neighbours 6 O at 1.85–1.97 Å
O ×1 at 0.7565 0.0000 0.2427; neighbours 1 Te at 1.91 Å, 1 Li at 2.05 Å, 4 Sr at 2.70–2.74 Å
O ×1 at 0.2539 0.0000 0.7717; neighbours 1 Te at 1.90 Å, 1 Li at 2.01 Å, 4 Sr at 2.73–2.79 Å
O ×1 at 0.6873 0.5000 0.7877; neighbours 1 Te at 1.85 Å, 1 Li at 1.93 Å, 4 Sr at 2.66–3.19 Å
O ×1 at 0.3549 0.5000 0.1911; neighbours 1 Te at 1.96 Å, 1 Li at 2.36 Å, 2 Sr at 2.54 Å
O ×1 at 0.7687 0.0000 0.7587; neighbours 1 Te at 1.91 Å, 1 Li at 2.03 Å, 4 Sr at 2.68–2.77 Å
O ×1 at 0.2432 0.0000 0.2576; neighbours 1 Te at 1.89 Å, 1 Li at 1.97 Å, 4 Sr at 2.73–2.81 Å
>>>
The piece goes on here.
That said, there are cases where nothing else but a macro will do. These tend to be abstractions related to the language itself more thain DSLs. Where to draw the line is an art rather than a science, and it can work well -- or go horribly wrong -- on both sides.
That's neat, better than ruby in that regard. Still hate the () syntax especially when you have a bunch of nested functions, I bet you get used to it though
Most use an IDE such as Emacs (paredit-mode and rainbow-parens) that handles automatic paren matching for you, so it's really a non-issue after the first week. The editor takes care of indentation, matching (so you don't have any dangling parens ever), and optionally colors matching pairs in the same color so you can easily tell what level they're at.
After a few years, I turned off rainbow-parens-mode indefinitely. I realized that I no longer see parentheses and instead I see the structure and order, or in the case of badly-written code - chaos and anarchy.
It is sad that the usual first reaction of people seeing Lisp code is distaste. I myself wasted years of my life because of that. I had many opportunities to learn Lisp, but I dismissed them multiple times until I tried Clojurescript. Stupid me.
> especially when you have a bunch of nested functions
In non-lispy langs like JS, deeply nested statements could lead to callback hell or pyramid of doom, making the code harder to read, understand, and debug.
In Lisps, nested expressions are common and idiomatic due to the Lisp's code-as-data philosophy. In Lisps, code is composed of expressions that can be composed together, with each expression potentially being an evaluation of other sub-expressions. This doesn't lead to a pyramid of doom, since the emphasis often is on data transformation rather than orchestration of side effects. Nested expressions allow you to build complex behaviors from simpler ones in a very direct and composable manner, thereby making code concise and easy to reason about.
Deeply nested statements in Javascript often hurt readability and maintainability, while nested expressions e.g., in Clojure typically enhance them due to their emphasis on code/data composition and transformation. It is a difference of chaotic complexity versus structured and intended composition.
> trying to understand what's happening in code is even harder
The article is interrupted here by calculated results:
____________
## Crystal structures (calculated, ±0.03 eV/atom)

LiCoCr2O6
Space group P1 (No. 1), 10 atoms in the conventional cell
Cell: a = 2.853 Å, b = 5.781 Å, c = 6.286 Å, α = 76.21 °, β = 77.00 °, γ = 89.32 °
Li ×1 at 0.6570 0.8100 0.6807; neighbours 6 O at 1.98–2.22 Å
Cr ×1 at 0.9788 0.0173 0.0223; neighbours 6 O at 1.83–2.01 Å
Cr ×1 at 0.6844 0.3254 0.6490; neighbours 6 O at 1.82–1.97 Å
Co ×1 at 0.3364 0.6642 0.3225; neighbours 6 O at 1.88–1.92 Å
O ×1 at 0.4882 0.7944 0.0079; neighbours 1 Co at 1.89 Å, 2 Cr at 1.93 Å, 1 Li at 1.98 Å
O ×1 at 0.8285 0.4478 0.3460; neighbours 1 Cr at 1.82 Å, 2 Co at 1.88 Å
O ×1 at 0.8264 0.8847 0.3270; neighbours 1 Cr at 1.84 Å, 2 Co at 1.91 Å, 1 Li at 2.10 Å
O ×1 at 0.1687 0.0946 0.6842; neighbours 3 Cr at 1.92–2.01 Å, 2 Li at 2.14–2.22 Å
O ×1 at 0.1815 0.5583 0.6414; neighbours 1 Co at 1.90 Å, 2 Cr at 1.95 Å, 2 Li at 2.09 Å
O ×1 at 0.5195 0.2365 0.9802; neighbours 3 Cr at 1.83–1.97 Å
Volume 98.0 Å³ per formula unit, formation energy -1.814 eV/atom

Ba2MgLuSbO6
Space group P1 (No. 1), 11 atoms in the conventional cell
Cell: a = 5.875 Å, b = 5.948 Å, c = 6.821 Å, α = 66.41 °, β = 66.27 °, γ = 61.77 °
Ba ×1 at 0.2902 0.3479 0.1178; neighbours 7 O at 2.50–3.30 Å
Ba ×1 at 0.6743 0.7908 0.7450; neighbours 8 O at 2.72–3.20 Å
Lu ×1 at 0.4800 0.5061 0.5017; neighbours 6 O at 2.11–2.43 Å
Mg ×1 at 0.0351 0.1104 0.6392; neighbours 4 O at 1.92–2.09 Å
Sb ×1 at 0.9651 0.9791 0.1645; neighbours 3 O at 1.93–1.97 Å
O ×1 at 0.3203 0.2344 0.5411; neighbours 1 Mg at 1.92 Å, 1 Lu at 2.11 Å, 2 Ba at 2.72–2.75 Å
O ×1 at 0.8965 0.1563 0.3815; neighbours 1 Sb at 1.96 Å, 1 Mg at 2.09 Å, 1 Lu at 2.43 Å, 2 Ba at 2.72–2.89 Å
O ×1 at 0.3373 0.7501 0.1757; neighbours 1 Sb at 1.97 Å, 1 Lu at 2.35 Å, 3 Ba at 2.73–3.30 Å
O ×1 at 0.7919 0.7271 0.3372; neighbours 1 Sb at 1.93 Å, 1 Lu at 2.41 Å, 2 Ba at 2.72–2.97 Å
O ×1 at 0.1678 0.7261 0.7383; neighbours 1 Mg at 1.95 Å, 1 Lu at 2.17 Å, 3 Ba at 2.72–3.20 Å
O ×1 at 0.6664 0.2968 0.7725; neighbours 1 Mg at 1.92 Å, 1 Lu at 2.16 Å, 3 Ba at 2.50–3.07 Å
Volume 185.6 Å³ per formula unit, formation energy -2.821 eV/atom

## Crystal structures (±0.05 eV per atom)

### LaP5
Space group P2_1/m (No. 11), 24 atoms in the conventional cell
Cell: a = 5.553 Å, b = 9.666 Å, c = 9.699 Å, β = 105.24 °
La ×2 at 0.3511 0.7500 0.5040; neighbours 9 P at 3.01–3.49 Å, 4 La at 4.57–5.15 Å
La ×2 at 0.4012 0.7500 0.0414; neighbours 12 P at 2.98–3.80 Å, 4 La at 4.57–5.15 Å
P ×4 at 0.9844 0.5964 0.8129; neighbours 3 P at 2.17–2.21 Å, 1 La at 3.13 Å
P ×4 at 0.4245 0.0344 0.6612; neighbours 2 P at 2.17–2.21 Å, 3 La at 3.08–3.48 Å
P ×4 at 0.0574 0.4184 0.6881; neighbours 3 P at 2.17–2.22 Å, 2 La at 3.01–3.80 Å
P ×4 at 0.3565 0.4547 0.1294; neighbours 2 P at 2.17–2.21 Å, 2 La at 3.01–3.11 Å
P ×2 at 0.9542 0.7500 0.1589; neighbours 2 P at 2.22 Å, 3 La at 2.98–3.49 Å
P ×2 at 0.9088 0.7500 0.6384; neighbours 2 P at 2.21 Å, 2 La at 3.03–3.07 Å
Volume 125.6 Å³ per formula unit, formation energy -3.94 eV per formula unit

### Ca2SiO5
Space group Pbca (No. 61), 64 atoms in the conventional cell
Cell: a = 7.004 Å, b = 12.241 Å, c = 10.931 Å
Ca ×8 at 0.0147 0.2806 0.7573; neighbours 7 O at 2.32–2.99 Å
Ca ×8 at 0.7464 0.5608 0.9886; neighbours 8 O at 2.32–2.71 Å
Si ×8 at 0.2214 0.8088 0.5162; neighbours 4 O at 1.60–1.70 Å
O ×8 at 0.9472 0.9395 0.8616; neighbours 1 O at 1.51 Å, 3 Ca at 2.35–2.66 Å
O ×8 at 0.0550 0.8938 0.5509; neighbours 1 Si at 1.61 Å, 3 Ca at 2.33–2.56 Å
____________
-- end --
It's different in Lisp because you basically program a thing from the inside out, meaning that you don't just read the code from top to bottom. Instead, you constantly evaluate expressions and expand macros while going through it. It's practically like playing a game, and there's a good amount of fun. People often dismiss Lisps (Clojure, CL, Fennel, Racket, etc.) after reading Lisp code without any connected REPL and often don't even grasp what makes it so awesome. It's like disliking food after seeing it for the first time in a cooking show on TV. Good talk of relevance: "Stop Writing Dead Programs by Jack Rusher"